Zimbabwe’s Mugabe Dismisses Washington’s Pronouncement

Zimbabwean President Robert Mugabe has dismissed as nonsensical a pronouncement by the United States that a power sharing deal with the opposition wouldn’t work while Mugabe remains the president. He said he would not stoop to international pressure to step down, adding he would go to his political death to see the opposition rule Zimbabwe. The president’s comments followed a statement by Washington that it had lost confidence in the success of the power sharing deal with Mugabe as president. Some political observers say Washington’s new stance would put pressure on the Southern African region to take a stronger position against President Mugabe. Glen Mpani is a Zimbabwe political analyst. He tells reporter Peter Clottey that Washington is playing into Mugabe’s propaganda.

“The statement coming from Robert Mugabe is consistent with the stance that he has taken that he is going to be rebutting everything that comes from the West that he is the president of Zimbabwe; that he is going to seek a process to legitimize the so-called victory that they got on the 27th of June,” Mpani pointed out.

He said Washington’s pronouncement would give Mugabe an excuse not to focus on the problems facing ordinary Zimbabweans.

[a data listing, not part of this piece]
/*
# Calculated reaction enthalpies from bond strengths (gas phase, 298.15 K, bond dissociation enthalpies in kJ/mol, ±2 kJ/mol)

O=C=C(CO)c1ccncc1 + hydrogen chloride, Cl → O=C=C(CO)c1ccncc1Cl + hydrogen, [H][H]; broken C-H in O=C=C(CO)c1ccncc1 472.6, Cl-H in hydrogen chloride, Cl 431.1; formed C-Cl in O=C=C(CO)c1ccncc1Cl 404.7, H-H in hydrogen, [H][H] 435.4; ΔH 903.7 - 840.1 = 63.6 kJ/mol
*/

“But I think on the side of the comment that have come on the side of the American government, while they have said in a previous statement that they don’t recognize the Mugabe government, what they are also doing is they are providing a side show for Mugabe to change the attention from the real issues within the country and start responding to external issues. Rather than focusing on the problems that he has created within Zimbabwe,” he said.

Mpani said there is reason to believe that President Mugabe is unwilling to equally share power with opposition leader Morgan Tsvangirai.

“The indicators within the country show fully well that he is not prepared to share power. Going ahead to appoint the attorney general, the governor of the reserve bank, the outright condemnation or the hate speech that comes out of his speeches, is sign of a man who does not believe that they are in a power sharing agreement. In fact for him, this is all about accommodating the MDC rather than sharing power with the MDC,” Mpani noted.

He disagreed that Washington’s new stance on President Mugabe would put pressure on members of the Southern African development Community (SADC), especially South Africa to be tough on Harare.

“I don’t think it would do that because what the South African government would not want to be seen doing is that it doesn’t want to be seen as yielding to external pressure. Remember the argument that Mugabe has been putting across is that African countries that are independent are under external pressure. So, for the South African government to be seen capitulating to that, that in itself would alienate one, from the Zimbabwe government and two, it would be regarded as not being Africa,” he said.

Mpani said Zimbabwe’s powerful neighbor seems to be ready to thwart any effort at undermining Mugabe’s grip on power.

“So, what the South African government is going to do is to continue to protect Mugabe. Just like what they have been doing at the UN Security Council, blocking any initiative to put more weight on the Zimbabwe government. So, I think in a way it is retrogressive in that way that it emboldens the African position that it was slowly peeling out of the African leaders,” Mpani noted.

He described as a grave error Pretoria’s pronouncement that Mugabe as President and Tsvangirai as Zimbabwe’s Prime Minister is the only way forward.

“For them to say that is the only solution I think is based on the option that is on the table. But I think while they are saying that is the only option available and both parties have said that they are willing to go into agreement they should go beyond that and say what are the problems that have caused this agreement not to work? And how should they address them? For them to be simply saying they would want Mugabe to be the president and Tsvangirai to be the prime minister does not resolve the problem. The problem is the way the ZANU-PF government has arrogated itself the position of being the sole end of leadership in the country. Those are the real problems,” he said.

Power-sharing talks between the ruling ZANU-PF party and main opposition MDC have stalled over implementing a power-sharing deal, which would have left Mugabe as president and opposition leader Morgan Tsvangirai as the prime minister.

Mugabe threatened early this month to hold new elections in the next one-and-a-half to two years if the power-sharing deal with the opposition arrangement failed.